____________
# Crystal structures (computed, machine-learned potential, ±0.03 eV/atom)

LiNdTiO4
Space group P4/nmm (No. 129), 14 atoms in the conventional cell, origin choice 2
Cell: a = 3.712 Å, c = 11.941 Å
Li ×2 at 0.2500 0.7500 0.5000; neighbours 4 O at 1.99 Å
Nd ×2 at 0.7500 0.7500 0.1162; neighbours 9 O at 2.29–2.67 Å
Ti ×2 at 0.7500 0.7500 0.7096; neighbours 6 O at 1.77–2.57 Å
O ×2 at 0.7500 0.7500 0.9246; neighbours 5 Nd at 2.29–2.67 Å, 1 Ti at 2.57 Å
O ×2 at 0.7500 0.7500 0.5611; neighbours 1 Ti at 1.77 Å, 4 Li at 1.99 Å
O ×4 at 0.7500 0.2500 0.7498; neighbours 2 Ti at 1.92 Å, 2 Nd at 2.45 Å
Volume 82.3 Å³ per formula unit, formation energy −3.327 eV/atom

---

MgSmSe3
Space group P-1 (No. 2), 10 atoms in the conventional cell
Cell: a = 5.833 Å, b = 7.175 Å, c = 7.270 Å, α = 111.55 °, β = 97.20 °, γ = 113.78 °
Sm ×2 at 0.9331 0.1520 0.8057; neighbours 7 Se at 2.90–3.25 Å
Mg ×2 at 0.6694 0.3311 0.5008; neighbours 6 Se at 2.68–2.73 Å
Se ×2 at 0.1433 0.6013 0.8018; neighbours 2 Mg at 2.69 Å, 2 Sm at 2.95 Å
Se ×2 at 0.6819 0.6956 0.7983; neighbours 2 Mg at 2.68 Å, 2 Sm at 2.94–2.98 Å
Se ×2 at 0.3406 0.0777 0.6537; neighbours 2 Mg at 2.70–2.73 Å, 3 Sm at 2.90–3.25 Å
Volume 122.6 Å³ per formula unit, formation energy −1.476 eV/atom

* * *

Crystal structures (calculated, ±5 kJ/mol per atom)

### Mg14CrNi
Space group Amm2 (No. 38), 32 atoms in the conventional cell
Cell: a = 9.916 Å, b = 6.268 Å, c = 10.740 Å
Mg ×2 at 0.5000 0.5000 0.8346
Mg ×2 at 0.5000 0.0000 0.8361
Mg ×4 at 0.0000 0.2492 0.5951
Mg ×4 at 0.5000 0.2513 0.5817
Mg ×8 at 0.2264 0.2433 0.4109
Mg ×4 at 0.2410 0.5000 0.6691
Mg ×4 at 0.2497 0.0000 0.6682
Cr ×2 at 0.0000 0.0000 0.8325
Ni ×2 at 0.0000 0.5000 0.8249
Volume 333.7 Å³ per formula unit, formation energy 126 kJ/mol

### RbBi2
Space group Fd-3m (No. 227), 24 atoms in the conventional cell, origin choice 2
Cell: a = 9.541 Å
Rb ×8 at 0.1250 0.1250 0.1250
Bi ×16 at 0.2500 0.0000 0.7500
Volume 108.6 Å³ per formula unit, formation energy -108 kJ/mol
Same arrangement of atoms: Be2Cu, CrNi2, Cr2Co, UAl2

### TmScSi
Space group Amm2 (No. 38), 36 atoms in the conventional cell
Cell: a = 6.083 Å, b = 14.318 Å, c = 8.966 Å
Tm ×4 at 0.5000 0.3626 0.6627
Tm ×2 at 0.5000 0.5000 0.1907
Tm ×4 at 0.0000 0.1274 0.8734
Tm ×2 at 0.0000 0.5000 0.7450
Sc ×8 at 0.2481 0.3432 0.9986
Sc ×4 at 0.5000 0.1752 0.8289
Si ×4 at 0.3055 0.5000 0.4770
Si ×2 at 0.5000 0.5000 0.8820
Si ×4 at 0.0000 0.2959 0.7068
Si ×2 at 0.0000 0.5000 0.0909
Volume 65.1 Å³ per formula unit, formation energy -137 kJ/mol

### SrBi6P4O20
Space group P-1 (No. 2), 31 atoms in the conventional cell
Cell: a = 6.927 Å, b = 7.546 Å, c = 9.147 Å, α = 107.31 °, β = 93.35 °, γ = 112.14 °
Sr ×1 at 0.0000 0.5000 0.0000
Bi ×2 at 0.1935 0.1942 0.6716
Bi ×2 at 0.5659 0.7136 0.9179
Bi ×2 at 0.3318 0.6260 0.5101
P ×2 at 0.0478 0.7689 0.7587
P ×2 at 0.6540 0.1003 0.7414
O ×2 at 0.3532 0.8291 0.0842
O ×2 at 0.4442 0.4692 0.6335
O ×2 at 0.8700 0.2412 0.7212
O ×2 at 0.2141 0.6785 0.7610
O ×2 at 0.6290 0.8781 0.6836
O ×2 at 0.8756 0.6714 0.8438
O ×2 at 0.8509 0.9971 0.1644
O ×2 at 0.3239 0.4058 0.9003
O ×2 at 0.5239 0.8829 0.3552
O ×2 at 0.9540 0.7124 0.5853
Volume 414.9 Å³ per formula unit, formation energy -6289 kJ/mol

### SrU2Se5
Space group Pnma (No. 62), 32 atoms in the conventional cell
Cell: a = 12.785 Å, b = 8.244 Å, c = 7.674 Å
Sr ×4 at 0.9948 0.2500 0.0780
U ×8 at 0.8187 0.9989 0.5091
Se ×8 at 0.1197 0.4561 0.8367
Se ×4 at 0.8192 0.2500 0.8128
Se ×4 at 0.0016 0.2500 0.4794
____________

Count the lines above that hold "Mg14CrNi"?

1